Request.
Which lines further down have "Fm-3m" in them? List them unchanged.

Material.
~~~
## Relaxed crystal structures (calculated, from a machine-learned potential, ±5 kJ/mol per atom)

### MgZnCo4S8
Space group C2/m (No. 12), 28 atoms in the conventional cell
Cell: a = 11.517 Å, b = 6.740 Å, c = 7.010 Å, β = 124.64 °
Mg ×2 at 0.0000 0.0000 0.0000; neighbours 6 S at 2.49–2.60 Å
Zn ×2 at 0.5000 0.0000 0.0000; neighbours 6 S at 2.44–2.58 Å
Co ×4 at 0.7500 0.2500 0.5000; neighbours 6 S at 2.24–2.27 Å
Co ×2 at 0.0000 0.5000 0.5000; neighbours 6 S at 2.28 Å
Co ×2 at 0.0000 0.0000 0.5000; neighbours 6 S at 2.30–2.32 Å
S ×8 at 0.5142 0.7517 0.2930; neighbours 3 Co at 2.24–2.30 Å, 1 Zn at 2.58 Å, 1 Mg at 2.60 Å
S ×4 at 0.7450 0.5000 0.7095; neighbours 3 Co at 2.26–2.32 Å, 1 Zn at 2.44 Å
S ×4 at 0.2599 0.0000 0.2920; neighbours 3 Co at 2.27 Å, 1 Mg at 2.49 Å
Volume 223.9 Å³ per formula unit, formation energy -817 kJ/mol

### ZnO
Space group P1 (No. 1), 80 atoms in the conventional cell
Cell: a = 9.220 Å, b = 10.483 Å, c = 10.778 Å, α = 78.83 °, β = 84.17 °, γ = 89.97 °
Zn: neighbours 3 to 4 O at 1.86–2.29 Å
O: neighbours 2 to 5 Zn at 1.86–2.29 Å, 0 to 1 O at 1.53 Å
Volume 25.4 Å³ per formula unit, formation energy -298 kJ/mol

### NpI2O6
Space group P4_2/n (No. 86), 36 atoms in the conventional cell, origin choice 2
Cell: a = 13.319 Å, c = 4.832 Å
Np ×4 at 0.0000 0.5000 0.5000; neighbours 6 O at 1.80–2.26 Å
I ×8 at 0.7742 0.9990 0.5056; neighbours 2 O at 1.87 Å
O ×8 at 0.3413 0.4837 0.1561; neighbours 1 I at 1.87 Å, 1 Np at 2.26 Å
O ×8 at 0.9399 0.5489 0.1951; neighbours 1 Np at 1.80 Å
O ×8 at 0.8486 0.4596 0.6607; neighbours 1 I at 1.88 Å, 1 Np at 2.23 Å
Volume 214.3 Å³ per formula unit, formation energy -1122 kJ/mol

### TiNi2Al
Space group Fm-3m (No. 225), 16 atoms in the conventional cell
Cell: a = 5.876 Å
Ti ×4 at 0.0000 0.0000 0.0000; neighbours 8 Ni at 2.54 Å, 6 Al at 2.94 Å
Al ×4 at 0.0000 0.0000 0.5000; neighbours 8 Ni at 2.54 Å, 6 Ti at 2.94 Å
Ni ×8 at 0.7500 0.2500 0.7500; neighbours 4 Al at 2.54 Å, 4 Ti at 2.54 Å, 6 Ni at 2.94 Å
Volume 50.7 Å³ per formula unit, formation energy -239 kJ/mol

### La6Mn9Al5
Space group I4/mcm (No. 140), 80 atoms in the conventional cell
Cell: a = 8.412 Å, c = 23.856 Å
La ×16 at 0.6692 0.1692 0.1907; neighbours 1 Mn at 3.21 Å, 5 Al at 3.35–3.43 Å, 10 La at 3.42–4.42 Å
La ×8 at 0.5000 0.5000 0.1084; neighbours 8 Mn at 3.18–3.35 Å, 5 Al at 3.37 Å, 5 La at 3.69–5.17 Å
Mn ×16 at 0.0685 0.2095 0.5000; neighbours 9 Mn at 2.51–3.71 Å, 2 Al at 2.73 Å, 2 La at 3.18 Å
Mn ×16 at 0.6743 0.1743 0.0563; neighbours 6 Mn at 2.47–2.68 Å, 3 Al at 2.63–2.68 Å, 3 La at 3.21–3.35 Å
Mn ×4 at 0.5000 0.0000 0.0000; neighbours 8 Mn at 2.47–2.51 Å, 4 Al at 2.68 Å
Al ×16 at 0.1188 0.6188 0.0952; neighbours 6 Mn at 2.63–2.73 Å, 1 Al at 2.83 Å, 5 La at 3.35–3.40 Å
Al ×4 at 0.5000 0.5000 0.2500; neighbours 10 La at 3.38–3.43 Å
Volume 422.0 Å³ per formula unit, formation energy -373 kJ/mol

### K3Hf2Se11
Space group P1 (No. 1), 128 atoms in the conventional cell
Cell: a = 10.446 Å, b = 13.040 Å, c = 29.145 Å, α = 85.35 °, β = 88.92 °, γ = 81.29 °
K: neighbours 7 to 11 Se at 3.02–4.22 Å
Hf: neighbours 5 to 7 Se at 2.42–3.53 Å
Se: neighbours 0 to 2 Se at 2.30–2.86 Å, 0 to 2 Hf at 2.42–3.53 Å, 0 to 5 K at 3.02–4.22 Å
Volume 488.9 Å³ per formula unit, formation energy -1400 kJ/mol

### Mn12Ge4N3
Space group P4/m (No. 83), 19 atoms in the conventional cell
Cell: a = 5.328 Å, c = 7.916 Å
Mn ×4 at 0.3178 0.1820 0.5000; neighbours 2 N at 1.95 Å, 4 Ge at 2.55–3.22 Å, 9 Mn at 2.74–2.80 Å
~~~

Reply.
Space group Fm-3m (No. 225), 16 atoms in the conventional cell